Don Sachs Owners Thread

A place to discuss amps, preamps, and phono stages from Don Sachs. 


I just purchased a like new D2 linestage. It has 2 gain controls, 64 step volume control, and digital volume readout. It is set up for the new rectifier. This is my first 6sn7 based linestage. It came with Ken-Rad Vt 231and gray RCA tubes. There are 3 rectifier tubes. A huge Philco 6BY5G, a Tung-Sol 6BY5G, and a Bendix 5852. There is also an Ice Age Audio power cord. With 2 different sounding outputs there are a lot of options. I need to find out what value the output caps are. I have the D2 connected at the moment to a VTL ST150. Input impedance is 125K and 2v in for maximum gain. 

I placed the RCA tubes in left front and rear and Ken-Rad in the right. Used Philco rectifier. Plugged VTL amp into output 1. The brightest sounding preamp I've ever heard. It was comical, bass drums sounded more like cymbals. Output 2 sounds like normal music. This surprises me. With 125K input, I thought there would be no problem getting bass response. 

Some questions.

1. Are the 6Sn7's in the right locations? I guessed by looking at the sellers photograph.

2. Is the Ice Age Audio the AC cord the brand Don offers as an option? 

3. I'll audition all 3 but which rectifier would be considered tops?

The linestage sounds amazing. 




Showing 20 responses by rbautista

Very kind of you.  If I can’t source any, I’ll be sure to reach out to you. 

I’m on my 3rd hour and an improvement just happened where soundstage detail in the back got clearer. 

Someone suggested unplugging, wait a few minutes and plug back in. Hoping that resets the Khozmo so the remote starts working again 

Just acquired a DS pre with the rare HT bypass feature that I need for my setup.  Didn’t think I would one with the HT bypass so Christmas came early for me.  Very easy to enjoy this hobby with a wife that supports and also enjoys music as much as I do. 

I’m not sure what tubes are installed since I couldn’t make out but the previous owner thinks they are the Shunguang that Don ships.  The rectifier is a Sylvania. I have my Threshold 350e in output 1 and sub in output 2.  Not sure if I need to switch them around but I think it sounds good in this config.  I have the gain on both channels full throttle since Don’s instructions says that’s how he runs his pre and it makes it easier so need to count the clicks. 

Compared to my Placette passive pre (w/ht bypass) that I’ve had for 15yrs, the DS is definitely a qualitative upgrade in all areas.  Transparency, imaging, micro-detail, bass.  All the sonics of the Placette are still there but improved.  I was expecting better imaging but with the DS it had me realize how “loose” the imaging was with the Placette. 

=====
# Relaxed crystal structure (calculated, ±0.7 kcal/mol per atom)

### Li4ZnP2S8
Space group P1 (No. 1), 30 atoms in the conventional cell
Cell: a = 6.045 Å, b = 10.157 Å, c = 10.160 Å, α = 101.04 °, β = 93.82 °, γ = 102.29 °
Li ×1 at 0.3616 0.7522 0.1225; neighbours 4 S at 2.39–2.47 Å
Li ×1 at 0.4930 0.9170 0.8231; neighbours 4 S at 2.53–2.80 Å
Li ×1 at 0.1110 0.3200 0.0746; neighbours 4 S at 2.49–2.72 Å
Li ×1 at 0.9439 0.9159 0.0855; neighbours 4 S at 2.33–2.53 Å
Li ×1 at 0.7296 0.5137 0.2457; neighbours 4 S at 2.35–2.42 Å
Li ×1 at 0.6220 0.2642 0.8626; neighbours 4 S at 2.37–2.42 Å
Li ×1 at 0.1185 0.2673 0.3821; neighbours 4 S at 2.36–2.41 Å
Li ×1 at 0.8735 0.7671 0.6131; neighbours 4 S at 2.34–2.43 Å
Zn ×1 at 0.4879 0.0147 0.4826; neighbours 4 S at 2.33–2.38 Å
Zn ×1 at 0.2326 0.5119 0.7424; neighbours 4 S at 2.34 Å
P ×1 at 0.3146 0.6407 0.4391; neighbours 4 S at 1.99–2.09 Å
P ×1 at 0.5532 0.1427 0.1732; neighbours 4 S at 2.03–2.05 Å
P ×1 at 0.0353 0.1345 0.6770; neighbours 4 S at 2.01–2.08 Å
P ×1 at 0.7962 0.6308 0.9229; neighbours 4 S at 2.03–2.08 Å
S ×1 at 0.8494 0.9738 0.5315; neighbours 1 P at 2.05 Å, 1 Zn at 2.35 Å, 1 Li at 2.43 Å
S ×1 at 0.5907 0.4685 0.7897; neighbours 1 P at 2.03 Å, 1 Zn at 2.34 Å, 1 Li at 2.37 Å
S ×1 at 0.3543 0.9672 0.0531; neighbours 1 P at 2.04 Å, 3 Li at 2.43–2.53 Å
S ×1 at 0.0903 0.4771 0.3202; neighbours 1 P at 2.03 Å, 3 Li at 2.37–2.72 Å
S ×1 at 0.5187 0.3065 0.0900; neighbours 1 P at 2.05 Å, 3 Li at 2.42–2.49 Å
S ×1 at 0.2793 0.8047 0.3537; neighbours 1 P at 2.06 Å, 1 Zn at 2.33 Å, 1 Li at 2.42 Å
S ×1 at 0.0181 0.3065 0.6043; neighbours 1 P at 2.04 Å, 1 Zn at 2.34 Å, 1 Li at 2.36 Å
S ×1 at 0.8369 0.8061 0.8507; neighbours 1 P at 2.03 Å, 3 Li at 2.40–2.59 Å
S ×1 at 0.3585 0.0946 0.6933; neighbours 1 P at 2.08 Å, 1 Zn at 2.38 Å, 2 Li at 2.41–2.65 Å
S ×1 at 0.0987 0.5686 0.9526; neighbours 1 P at 2.08 Å, 1 Zn at 2.35 Å, 1 Li at 2.47 Å
S ×1 at 0.8851 0.1309 0.1838; neighbours 1 P at 2.03 Å, 3 Li at 2.33–2.59 Å
S ×1 at 0.6173 0.5933 0.4574; neighbours 1 P at 1.99 Å, 2 Li at 2.34 Å
S ×1 at 0.2240 0.6944 0.6334; neighbours 1 P at 2.09 Å, 1 Zn at 2.34 Å, 2 Li at 2.40–2.80 Å
S ×1 at 0.9230 0.1418 0.8600; neighbours 1 P at 2.01 Å, 2 Li at 2.41–2.57 Å
S ×1 at 0.7161 0.6850 0.1140; neighbours 1 P at 2.03 Å, 3 Li at 2.39–2.53 Å
S ×1 at 0.4667 0.1884 0.3657; neighbours 1 P at 2.05 Å, 1 Zn at 2.33 Å, 1 Li at 2.41 Å
Volume 297.2 Å³ per formula unit, formation energy -331 kcal/mol
=====

I may try different tubes in the left sockets but am really enjoying right now.  Almost 2hrs since I turned on and it just keeps getting better.   The one thing I will be upgrading is the power cord.  Previous owner gave me a generic cord and on Don’s site he has a power cord for $89 and improves the ore by 20%.  Sounds like a no brainer. 

I’ll report back how the audio progresses but I don’t think I will be upgrading for another 10yrs or so. 

I definitely will ask him @lous when I get the power cord.  I also need ask him for a screw and wrench for one of the knobs.  One of them fell off and noticed it was missing the screw.  Prior owner didn’t mention this but this is a very easy fix. 

I also like how my casing is in black which I prefer and not silver. 

I’m unsure how many hours the DS has.  The prev owner didn’t provide much info on the questions I was asking. Just that there weren’t any issues.  For the price, I got it, I was taking a bit of gamble.  Especially since he wanted to do COD which I didn’t know still existed.  

good point about the  dac tubes breaking in too.  I’m using Sylvania 6201 gold pins


I’ve been listening for a couple of hours today and am really enjoying the transparency.  Big, wide, deep soundstage.  The accuracy of how instruments sound.  I can hear differences in piano tonality.   Prior, a piano sounded like a piano   Now a piano sounds like a Steinway, Yamaha, etc. The bass digs.   Looking forward to the suggested updates to the DS to be done.  

Sometime tonight, I need to take a break so I post an ad for my Placette passive and to do some house chores 



I sent an email to Don asking about upgrades and my remote. My remote stopped working and thought it was dead batteries. Replaced them and still don’t work. In my music listening excitement, I got startled how good the vocals and emotions that was coming through from Josh Groban’ Noel album that my remote feel between the cusions. When I took it out, that’s when it stopped working.

is there a button sequence to pair the remote or is my remote just busted?

I tried the unplug suggestion in hopes something would reset.  Left it unplugged over night and no dice.  I sent an email to Roy if he has any suggestions while I wait for Don to reply to my remote and upgrade questions. 

Fingers crossed this could be resolved by getting a new remote and not send in to Don. 

Just want to say that both Don and Roy provide wonderful customer service with their helpfulness and insight.

Input tube question. What I want is a more middle to front presentation. Currently, I feel like I’m standing right up against the stage in a concert.

The Shuguangs sounds really good paired with the 6201 Sylvania GOld Brand in my Lector DAC. I tried RCA’s in the dac. It gave the middle-front presentation I’m looking for but timbre for instruments don’t sound the same as the 6201 and the hoghs are rolled off a bit.

I’m thinking of rolling the input tubes as a starting point. 2 recommendations to me are


Ken Rad vt-231 clear glass

RCA 6sn7GTB 1950’s short bottle


Looking for other recommendations to get the same timbre and realism as the Shuguang but more middle-front hall presentation.  Also thoughts on the 2 current recommendations 

I was able to purchase a replacement remote from Roy.  I am thankful for his outstanding customer service.  I may have a Don Sachs pre but he was willing to help out on diagnose.  I also purchases one of his power cords which helped tame the slight forwardness (not brightness’s)I was experiencing. 

I may still get the KR tubes but no urgency now.  Will sit back and enjoy for now. 

hope the rest are having great holiday.  

Anyone rolled the rectifier?


My version uses the 6x5gt and came with JAN Sylvania 6x5gt/vt-126b.

I know newer versions use a different rectifier but Mr. Sachs doesn’t do upgrades anymore due to being semi-retired. He explained to me he will fix my pre if it’s broken but will not do upgrades.

any recommendations if it’s worth upgrading the Sylvania. I was thinking RCA vt126 or Mullazrd ez35.

I’ve had Roy’s power cord cooking since last Thurs.  It has tamed the forwardness with the cheap computer cord the prev owner provided.  

Brent Jesse returns from his holiday break 1/9. I may contact him about the Kend Rad or RCA short glass. 

I’ve been tempted to try more economical choices from fleabay buy am nervous about a tube shorting or a fire starting.   There is a rectifier I want to try Bendix or Tungstram but am leery.  


I just went through the tube roll exercise.  I got my DS with 4 Shuguang and a Sylvania 6X5gt rectifier. 

I asked an old audiophile friend some tube recommendations since we have similar tastes for our system.  Top recommendation was the Tung Sol round/oval black plates.  Those were out of my price league right now.  Next were Ken Rad vt-231, 50’s Sylvania 6sn7w, 5692 RCA. 

I was in talks with Brent Jesse for some Ken Rad vt-231 clear glass.  Then I was gifted with Ken Rad 6sn7 188-5 date code 8-43.  They didn’t have the vt-231 or 6sn7 designation and only say Ken Rad.  I installed them in the input stage and left the Shuguang in the output.  From the start, bass was improved and had more detail.  As they warmed up more music snapped into focus and there was more separation and layering.  By the second day, the KR bloomed but the bottom end seemed tubby(?).  Did some research what to roll in the output stage.  I wasn’t able to find much info about tubes for the output but did find a post about one audiophile using 7N7 with an adapter.  From what I gathered, the 7N7 is a drop-in replacement with the adapter.  Supposedly, all 7N7 were manufactured by Sylvania.  National Union did make some and are very rare.  The construction of the short and tall  7N7 are similar to the Bad Boys/Chrome Domes.  Think one even suggested similar the the 6sn7w.  With the 7N7 in the output, everything got refined. More micro-details, lower noise floor, more solid bass.  Took the KR to another level.  I do wonder what the KRvt-231 would sound but for now am very happy.  As the 7N7 warm up/break-in more, I’ll report back if they will stay.  From what gathered, Sylvania’s can sound bright in some systems. 


I’ll have to check out the 6H8C and try some time. 

I’m really liking these Ken Rads.  The 7N7 Sylvania I’m still trying to figure out if I like the Shuguang more in the output.  The Sylvania seem the be neutral or what I call transparent since a lot more detail is coming through.  More noticeable than the Shuguang.  The 7N7 can sound a bit forward with some recordings.  I don’t want to say they sound bright but the highs seem to be tipped a bit too much. 

I then did a test where I turned the gain for each channel one click lower.  Seems all the info I heard before is still there but the highs aren’t tipped to where it can sound bright.  

I don’t know much about the gain controls.  The instructions from Don says to start at full throttle so that’s where I put them. Are the gain knobs used for impedance matching?   Are others leaving at full throttle or do you lower to fine tune?  My OCD wants me to crank it back to full since that’s what Don recommended and I feel like I’m limiting what is going through. 

@lous what soviet tubes do you have or recommend? Did a quick search and they are on the lower end which could be a fun tweak. VivaTubes has some for $13/tube. Are those the ones or do you have the Melz?

Just ordered some ‘54 CBS/Hytron 6sn7gt (black base, white lettering).  Hoping they will pull a bit more detail than the Shuguang like the 7n7 did but not be too in your face.  Maybe a some top end “sparkle”.  I’ll find out next week when I get them. 

@wag12wag12 I agree the Shunguang cv-181 are good tubes.  I could have left my setup with the 4 in my DS but that’s the not reason why I got a tube preamp.  I wanted to roll some tubes. 

The combo I’ve settled on so far 

input Ken Rad vt231 black glass

output Raytheon vt231 t-plates

rectifier Raytheon brown base


I found the KR to be similar to the Shunguang but more extended on the bottom and little more on top.  The Raytheon add a little “sweetness” to the top end that made the whole setup more musical where it gets tour toe tapping and gives a you sense of a little boogie in your seat.  The Raytheon brown base rectifier replace the Sylvania v126 and it smoothed the presentation.  The Sylvania made me “anxious” and Raytheon calms everything down to enjoy the music. 

For fun, I rolled in some RCA (orange letter) in the output.  Good tubes.  Added some texture where is more velvet like smooth.  Had more lower mid and upper bass.  I didn’t find it as musical as the Raytheon and went back to the Raytheon a short time after. 

@ptrck887 I tried the SVS footers which good results with the DS preamp.


I've unfortunately am moving from the DS preamp.  It's a great tube preamp which I enjoyed and gave me a good introdution what a tube pre could sound in my setup.  With my new NSMT 100 speakers, the sound just sounded to colored with the DS.  I did try a more neutral sounding tube like Sylvania but then things became a bit too analytical for me.  Couldn't find a middle ground with the tubes I had on hand so I decided to try my Placette passive again.  The neutrality of the Placette brought back the balance I was looking for when I had the DS preamp and my Maggie 1.6's.  

Things have been hectic for me lately and hope to put the DS up 4sale in the near future. Keeping holding on that I may switch back to the DS but at this point seem unlikely.  Even my wife agrees she really likes the current setup.